Oneida leader Danforth ’88 to deliver commencement address

Cristina (Tina) Danforth
Cristina (Tina) Danforth will be the featured speaker at the ceremony that begins at 11:30 a.m. at the Weidner Center for the Performing Arts. About 500 students are eligible to participate and receive degrees. With family and friends along with University faculty and staff in attendance, an audience of nearly 2,000 is expected.
Danforth is a 1988 Social Work graduate of UW-Green Bay. It is expected that, in her remarks, she will congratulate the graduates, share a sample of traditional native teaching about interdependence, and challenge UW-Green Bay’s newest alumni to serve others, the Earth and generations to come.
Danforth was elected to her second term as Oneida tribal chairwoman this past July, having previously served as chair from 2002 to 2005, and as tribal treasurer since 2008.
During her tenure as treasurer, the Oneidas achieved balanced budgets, paid off debt and self-funded both a gaming expansion and construction of a new retail outlet. Danforth led the effort to secure bonds for building a new, state-of-the-art nursing home.
She has extensive work experience in areas related to social services, economic development, business and education, and in working with the federal government on tribal issues. On a national level, she serves as chairwoman of the Native American Bancorporation and second vice president of the Native American Financial Officers Association. She has been a member of the Wisconsin Governor’s Council on Tourism, president of the Midwest Alliance of Sovereign Tribes and vice chair of the Great Lakes Inter-Tribal Council. She was selected as a lead negotiator of gaming compacts with the state of Wisconsin by the United Tribes of Wisconsin, and as negotiator for the Oneida Compacts and New York Land Claims.
She is a past recipient of the AmVets Leadership Award, Lifetime Achievement Award for Financial Leadership by NAFOA, and the Lifetime Achievement Award by Women Empowering Women in Indian Nations.
In October, Danforth was among leaders of the Great Lakes Inter-Tribal Council who addressed a special meeting of the UW System Board of Regents to discuss increasing the numbers of American Indian students who attend college and graduate. She shared suggestions including adding American Indian staff on campuses, easing transfer rules so that more credits earned at tribal colleges qualify, and making colleges more comfortable and affordable for American Indian students.

[Exercise]
Which lines further on have "Binding" in them? List them unchanged.

[Given]
____________
Binding of pairs of molecules, calculated (isolated molecules, best geometry found, against the relaxed molecules far apart, ±0.004 eV)

pair: energy gained on contact (eV); closest contact
C=CC(=O)CO with FC(F)F: 0.194; O···H 2.32 Å
FC(F)C(Cl)Cl with OC=O: 0.264; F···H 2.00 Å
C#CCCl with S: 0.127; H···H 2.87 Å
____________

[Solution]
Binding of pairs of molecules, calculated (isolated molecules, best geometry found, against the relaxed molecules far apart, ±0.004 eV)